Given:
<<<
# Conformers of CN(C)CNC(=O)OCC(=O)O (computed, gas phase, atoms numbered as in the SMILES, hydrogens last, ±0.004 eV)

conformer  shape                                                                                                                       energy above the lowest (eV)
1          C1-N2-C4-N5 68°; N2-C4-N5-C6 57°; C4-N5-C6-O7 -159°; N5-C6-O8-C9 -163°; C6-O8-C9-C10 100°; hydrogen bond O12-H···N2 1.85 Å  0.000
2          C1-N2-C4-N5 -69°; N2-C4-N5-C6 107°; C4-N5-C6-O7 6°; N5-C6-O8-C9 -173°; C6-O8-C9-C10 75°                                     0.075
3          C1-N2-C4-N5 -65°; N2-C4-N5-C6 95°; C4-N5-C6-O7 -173°; N5-C6-O8-C9 -178°; C6-O8-C9-C10 75°                                   0.091
4          C1-N2-C4-N5 69°; N2-C4-N5-C6 -105°; C4-N5-C6-O7 -8°; N5-C6-O8-C9 176°; C6-O8-C9-C10 -71°                                    0.107
5          C1-N2-C4-N5 -64°; N2-C4-N5-C6 96°; C4-N5-C6-O7 -175°; N5-C6-O8-C9 179°; C6-O8-C9-C10 72°                                    0.138

-----

Enthalpies of isomers of C5H11N3O2S (computed, gas phase, 298.15 K, ±2 kJ/mol)

| isomer | ΔH relative to the lowest isomer listed (kJ/mol) |
| --- | --- |
| CC(=O)NCNC(=O)NCS | 0.0 |
| CSCNC(=O)NCC(N)=O | 4.8 |
| CSCNC(=O)[C@@H](N)C(N)=O | 8.0 |
| CC(=O)N[C@@H](N)C(=O)NCS | 14.9 |
| CC(=O)NCNC(=O)[C@@H](N)S | 25.0 |
| CS[C@@H](N)C(=O)NCC(N)=O | 26.3 |
| CS(=O)(=O)C[C@@](N)(C#N)CN | 174.6 |
| COC(=O)NC(=S)NN(C)C | 175.1 |
| CS(=O)(=O)[C@@](N)(C#N)CCN | 189.2 |
| CN(C)CNS(=O)(=O)CC#N | 221.4 |
| CC(C)(C)NC(=S)N[N+](=O)[O-] | 394.5 |
| CSN1CCN([N+](=O)[O-])CC1 | 488.0 |

-----

Bond strengths of CC(C)C=CCCc1ccccc1, computed (gas phase, 298.15 K, ±2 kJ/mol)

{"bond": "C-C", "radicals_formed": "[CH2]C=CC(C)C + [CH2]c1ccccc1 (benzyl radical)", "bond_dissociation_enthalpy_kj_per_mol": 265.7}
{"bond": "C-C", "radicals_formed": "[CH3] (methyl radical) + C[CH]C=CCCc1ccccc1", "bond_dissociation_enthalpy_kj_per_mol": 313.3}
{"bond": "C-H", "radicals_formed": "C[C](C)C=CCCc1ccccc1 + [H] (hydrogen atom)", "bond_dissociation_enthalpy_kj_per_mol": 348.9}
{"bond": "C-H", "radicals_formed": "CC(C)C=C[CH]Cc1ccccc1 + [H] (hydrogen atom)", "bond_dissociation_enthalpy_kj_per_mol": 361.0}
{"bond": "C-H", "radicals_formed": "CC(C)C=CC[CH]c1ccccc1 + [H] (hydrogen atom)", "bond_dissociation_enthalpy_kj_per_mol": 371.9}
{"bond": "C-C", "radicals_formed": "C[CH]C (isopropyl radical) + [CH]=CCCc1ccccc1", "bond_dissociation_enthalpy_kj_per_mol": 417.7}
{"bond": "C-C", "radicals_formed": "[CH]=CC(C)C + [CH2]Cc1ccccc1", "bond_dissociation_enthalpy_kj_per_mol": 425.9}
{"bond": "C-H", "radicals_formed": "[CH2]C(C)C=CCCc1ccccc1 + [H] (hydrogen atom)", "bond_dissociation_enthalpy_kj_per_mol": 426.1}
{"bond": "C-C", "radicals_formed": "[CH2]CC=CC(C)C + [c]1ccccc1 (phenyl radical)", "bond_dissociation_enthalpy_kj_per_mol": 433.0}
{"bond": "C-H", "radicals_formed": "CC(C)C=[C]CCc1ccccc1 + [H] (hydrogen atom)", "bond_dissociation_enthalpy_kj_per_mol": 450.5}
{"bond": "C-H", "radicals_formed": "CC(C)[C]=CCCc1ccccc1 + [H] (hydrogen atom)", "bond_dissociation_enthalpy_kj_per_mol": 451.9}
{"bond": "C-H", "radicals_formed": "CC(C)C=CCCc1[c]cccc1 + [H] (hydrogen atom)", "bond_dissociation_enthalpy_kj_per_mol": 470.4}
{"bond": "C-H", "radicals_formed": "CC(C)C=CCCc1c[c]ccc1 + [H] (hydrogen atom)", "bond_dissociation_enthalpy_kj_per_mol": 471.0}
{"bond": "C-H", "radicals_formed": "CC(C)C=CCCc1cc[c]cc1 + [H] (hydrogen atom)", "bond_dissociation_enthalpy_kj_per_mol": 472.9}
>>>

Exercise:
Write out the line further up that has "471.0}".

Solution:
{"bond": "C-H", "radicals_formed": "CC(C)C=CCCc1c[c]ccc1 + [H] (hydrogen atom)", "bond_dissociation_enthalpy_kj_per_mol": 471.0}

Saturday, March 08, 2025

Dogs And Barking At The Front Door

If your dog barks a lot when guests arrive, does that indicate you are not your dogs "leader"? 


You are misdiagnosing the problem, and you are going to waste time and effort doing the wrong things.

Friday, March 07, 2025

Dogs And Kids Getting Along

One of the best ways to make kids and dogs get along peaceably is to set some fair rules for both...

Thursday, March 06, 2025

Dogs And Traffic

Could you save your dogs life if it ran into traffic or across the street? If not, then maybe you and your dog need some additional training.

Dog Training Old And New Ways

Do you think dogs should be trained the same way today as they were in the “old days” (and I’m referring to decades ago)? (MORE)

Wednesday, March 05, 2025

Dogs And Internet Lice

Sometimes I’ll give away a free bit of good dog training advice on the internet. Especially if I think a dog is being harmed by whatever the current owner is doing that isn’t working.

But good advice always comes with the risk of attracting lice… parasites that want to suck the blood out of the situation. 

They have no skills other than to bleed the situation to fatten up their psychological needs.

Pesky things, lice. After ingesting people's valuable time, they leave behind their little dark feces everywhere. 

There is no cure, unfortunately. They reside in every corner of the internet. 

You can try picking out the lice if you run a forum. Good luck with that. 

Plan accordingly. 

Dogs And Trump Speech To Congress

So, President Trump gave a speech to Congress last night.

What did you think?

Everyone wants to know.

In fact, start arguing with everyone on social media about it.

In the meantime, dogs don't care about political speeches.

Plan accordingly. 

Not So Lucky Dogs

Not every dog was raised properly. We know that. Many a dog suffers from a lack of socialization to outright abuse. 

What to do?

Look for clues. You must assume an unknown dog has a variety of fears. Figuring those out is the first step to helping them out. 

You would be better off getting a mentor / coach to help you do this. Otherwise, you are already drowning with this dog. That’s what good dog trainers are for.

Plan accordingly. 

Tuesday, March 04, 2025

Wolf Hunting, Bears, Dogs, And Drones

After a lot of thought, I am not convinced that wolf hunting is a good practice anywhere at this point. I do not believe there are too many wolves or that hunting them is going to properly improve the welfare of their preferred prey species. What I do believe is that there should be more attention to providing good habitat for the wild prey animals that they hunt. Bear hunting is a bit different, since old male bears put a lot of pressure on younger bears, including killing and eating other bears. There isn't the same social structure for bears as there is for wolves. The destruction of a wolf pack can take many years to recover, if at all. Wolves have to learn what to hunt, and we want the adults teaching their offspring to hunt wild prey.

Humans are predators. There is a place for hunting and ranching. What do hunters hunt? Prey animals.  Humans eat prey animals, mostly in the form of domestic prey: cattle, sheep, and poultry.  That is different than going out and wiping out a wolf pack through intensive hunting, which invariably will result in the deaths of the older wolves who are there to instruct and feed the younger wolves. Bears should be subject to hunting, but not eliminated. People also eat bear meat. Wolves aren't typically hunted for their meat. Human hunters should harvest prey animals, too, to balance out their populations and also consume domestic prey so as to not overly burden the wild species. 

I do believe ranchers have the right to defend their livestock: firearms, flock guarding dogs, and possibly drones.

Wolves are predators. What do wild predators hunt? Prey animals, usually wild prey. Wild predators tend to harvest the weak and the old, food that humans don't want anyway. Seasonally, they get a chance at larger game during the winter, and find and eat animals that died during the winter and are buried under ice and snow. There are other smaller predators that also should be left alone, such as the mustelids... they do an amazing job of eliminating disease carrying rodents. That benefits everyone.

My recommendation: Put the planning, money and effort into improving prey animal populations and their habitats for the benefit of humans and wild predators. Prey is the food: make more wild food for the wild predators to take the pressure off the ranchers and their domestic livestock. Give ranchers the tools to protect and defend the herds they manage without having to hunt predators. 

There is no perfect solution. But I do think that wolf hunting is going to backfire. 

Dogs And Training Treats

What is an important test of a dog trainer? I think a simple test is to ask them if they use training treats. 

You should want to know if they use positive reinforcement when training skills. 

If you get back a macho answer, like "I'm a real dog trainer, I don't do that", or something along those lines... my experience is that type of person is going to bully your dog. And owners who insist on training their dogs without positive reinforcement are not the type of students I work with. 

I don't use treats to train everything. That isn't the point. The question is to find out what is going to happen to your dog during the lessons. You don't want your dog to endure discomfort and be forced into being a robot.

Plan accordingly.

Dogs And Psychology

Before you train a dog, it would be ideal that you understood the psychology of the dog.

There are differences between a child and a dog. A cat and a dog. A horse and a dog. A fish and a dog. And a cartoon dog and a real dog.

Generally, novices try to coerce a dog into doing or not doing and feeling whatever they envision. It is more about them and their idealized version of “dogs” rather than what is going on with the dog right in front of them... (MORE)

Dogs And Clarity

I think the biggest mistake people make when training dogs is punishing the wrong things and not rewarding the right things. The dog gives you what you are unintentionally training, but that result is contrary to your intentions. Dogs learn by what you do with them, not what you intend for them to do.

My recommendation: don’t double down on what you are currently doing, you can see that your dog isn’t getting it. Instead, provide clarity to your dog, and then it will be amazing how everything will start to work out. 

Plan accordingly. 

Monday, March 03, 2025

Dogs And The HSUS

Did you know that Humane Society of the United States (HSUS) has renamed itself as Humane World for Animals?

Hmm... Interesting.

Dogs And Old Lady Shoes

“There was an old woman who lived in a shoe.

She had so many children, she didn't know what to do.

She gave them some broth without any bread;

And whipped them all soundly and put them to bed.”

I sometimes work with students who have too many dogs, either for the space they live in, or not matching their physical and financial capabilities. Most of the time, they don’t have the time, resources or grit to work it out with every single one of their dogs. Their overconfidence is risking the entire enterprise.

Once the training gets going, they give up, but the problems don’t give up. 

As Harry Callahan (Dirty Harry) once said, “A man’s got to know his limitations.”

Don’t get yourself into this bind in the first place. And if you are there, do you have the grit to see it through? And if not, then what is your plan for providing a humane and loving situation for all your dogs?

Plan accordingly. 

Dogs And Cockalorums

Over the years, being part of many online forums, covering many topics, you come to realize that many people aren’t honest debaters. They are in whatever cult of their minds, and no rational discussion will get through. Many argue to argue, some are fools, some are fanatics, some are knaves, and some are trolls. You are expending your life energy on these people. I remember debating dog issues on a Yahoo forum and getting nowhere. There is nothing new under the sun. It doesn’t matter the topic… it is… 

A total waste of time. 

Do what you want, but in my case, my goal is that if I am going to say anything on any topic it is going to be in the form of a personal conversation or private message. If you get those from me, then you can be sure that I hold you in higher esteem that most others. Real people that I know as real friends are the only ones deserving of my brainpower and opinions on any topic. They have skin in the game. I might slip up from time to time, but I always end up realizing it was a mistake and then I get back to doing what I do best: real dogs with real people.

Don’t debate a cockalorum. They will do more harm to themselves and their opinions than anything you’ll try saying to educate them.

Plan accordingly. 

Sunday, March 02, 2025

Dogs And Uniforms

If you look at my photos and videos, you’ll notice I don’t wear a uniform when training dogs.

I used to. I used to have shirts and other items with my logo on it. But not anymore.

Here’s why... (MORE)

Dogs And Contagious Memes

Why are so many goofy, and sometimes cruel, dog training ideas spread all over the internet? It is even worse when these bad ideas are enforced by sanctioning authorities and committees, such as breeding, competition, evaluation, media, law enforcement, military, or governmental organizations... (MORE)

Saturday, March 01, 2025

Patient Dog Training

Today's dog training concept... PATIENCE! When you have set up the perfect lesson, and the dog is doing a good job of trying to figure something out, don't do their homework for them

I was working on a breakthrough with a dog this morning. By giving him the opportunity to puzzle out the right answer, we did him a greater favor than if we had just made it too easy. 

The challenge was just right. He figured it out. Now he gets it. 

That's gold when training a dog.

Plan accordingly. 

Pit Bull Training - First Steps

Whenever I am starting first lessons with a pit bull, I recognize that most are very sensitive dogs. 

Contrary to their image, boisterous energy, muscular build... they are sensitive dogs. 

Often before I start, the owners have already been searching ways of controlling their dogs, and most of the internet advice involves some way of shutting the dogs down. 

I hate seeing a pit that has been put through that. I'm thinking of a black, male pit I worked with several years ago. Super nice dog... but when the owner called him to Come, his tail curled and tucked up between  his rear legs, his head lowered, and he slunk over like a dog that had been beaten. 


That's not the picture I want to see. Ug-ly.

We worked through that, but whoever had first worked with that dog had taken the spirit out of him.

So unfair.

Don't do that to your pit bull dog.

Plan accordingly.